Saturday, November 1, 2008

On the nightstand and in the queue

What am I reading......?

Respectable Sins: Confronting the Sins We Tolerate by Jerry Bridges
-Our life group is rolling through this one right now. It is pretty good so far. Talks about the things we tend to overlook. Convicting and thought-provoking.

(simulation data from elsewhere)
=====
Conformers, calculated (gas phase, atoms numbered as in the SMILES, hydrogens last, ±0.1 kcal/mol)

COC(=O)[C@H](F)CC#N

conformer,shape,ΔE (kcal/mol)
1,C1-O2-C3-O4 -2°; O2-C3-C5-F6 -4°; C3-C5-C7-C8 61°,0.00
2,C1-O2-C3-O4 0°; O2-C3-C5-F6 -18°; C3-C5-C7-C8 -172°,0.14
3,C1-O2-C3-O4 0°; O2-C3-C5-F6 -96°; C3-C5-C7-C8 -69°,0.41
4,C1-O2-C3-O4 0°; O2-C3-C5-F6 -167°; C3-C5-C7-C8 -176°,0.57
5,C1-O2-C3-O4 1°; O2-C3-C5-F6 174°; C3-C5-C7-C8 52°,0.66

COC(=O)[C@H](F)C[C@H]1CO1

conformer,shape,ΔE (kcal/mol)
1,C1-O2-C3-O4 -5°; O2-C3-C5-F6 19°; C3-C5-C7-C8 62°; C5-C7-C8-C9 -145°,0.00
2,C1-O2-C3-O4 1°; O2-C3-C5-F6 -166°; C3-C5-C7-C8 -167°; C5-C7-C8-C9 -22°,0.89
3,C1-O2-C3-O4 0°; O2-C3-C5-F6 -10°; C3-C5-C7-C8 -162°; C5-C7-C8-C9 -23°,0.96
4,C1-O2-C3-O4 0°; O2-C3-C5-F6 -169°; C3-C5-C7-C8 57°; C5-C7-C8-C9 91°,1.11
5,C1-O2-C3-O4 1°; O2-C3-C5-F6 13°; C3-C5-C7-C8 -175°; C5-C7-C8-C9 93°,1.13

COC(=O)[C@H](F)C[C@@H]1CO1

conformer,shape,ΔE (kcal/mol)
1,C1-O2-C3-O4 8°; O2-C3-C5-F6 -175°; C3-C5-C7-C8 52°; C5-C7-C8-C9 19°,0.00
2,C1-O2-C3-O4 1°; O2-C3-C5-F6 -163°; C3-C5-C7-C8 -177°; C5-C7-C8-C9 142°,0.30
3,C1-O2-C3-O4 0°; O2-C3-C5-F6 -9°; C3-C5-C7-C8 -174°; C5-C7-C8-C9 138°,0.36
4,C1-O2-C3-O4 -6°; O2-C3-C5-F6 6°; C3-C5-C7-C8 58°; C5-C7-C8-C9 26°,0.40
5,C1-O2-C3-O4 1°; O2-C3-C5-F6 -170°; C3-C5-C7-C8 57°; C5-C7-C8-C9 -93°,0.61

COC(=O)[C@H](F)CCl

conformer,shape,ΔE (kcal/mol)
1,C1-O2-C3-O4 -2°; O2-C3-C5-F6 0°; C3-C5-C7-Cl8 60°,0.00
2,C1-O2-C3-O4 1°; O2-C3-C5-F6 179°; C3-C5-C7-Cl8 54°,0.40
3,C1-O2-C3-O4 1°; O2-C3-C5-F6 -115°; C3-C5-C7-Cl8 -66°,0.41
4,C1-O2-C3-O4 1°; O2-C3-C5-F6 0°; C3-C5-C7-Cl8 -171°,0.49
5,C1-O2-C3-O4 0°; O2-C3-C5-F6 -166°; C3-C5-C7-Cl8 -174°,0.71

COC(=O)[C@H](F)CS(C)(=O)=O

conformer,shape,ΔE (kcal/mol)
1,C1-O2-C3-O4 9°; O2-C3-C5-F6 -169°; C3-C5-C7-S8 45°; C5-C7-S8-C9 53°,0.00
2,C1-O2-C3-O4 1°; O2-C3-C5-F6 -165°; C3-C5-C7-S8 -170°; C5-C7-S8-C9 -74°,0.65
3,C1-O2-C3-O4 -7°; O2-C3-C5-F6 12°; C3-C5-C7-S8 57°; C5-C7-S8-C9 62°,0.82
4,C1-O2-C3-O4 0°; O2-C3-C5-F6 -12°; C3-C5-C7-S8 -165°; C5-C7-S8-C9 -74°,0.84
5,C1-O2-C3-O4 0°; O2-C3-C5-F6 -78°; C3-C5-C7-S8 -69°; C5-C7-S8-C9 109°,1.44

COC(=O)[C@H](F)C[N+](=O)[O-]

conformer,shape,ΔE (kcal/mol)
1,C1-O2-C3-O4 -4°; O2-C3-C5-F6 -9°; C3-C5-C7-N8 65°; C5-C7-N8-O9 -31°,0.00
2,C1-O2-C3-O4 0°; O2-C3-C5-F6 -15°; C3-C5-C7-N8 -170°; C5-C7-N8-O9 41°,0.33
3,C1-O2-C3-O4 0°; O2-C3-C5-F6 -172°; C3-C5-C7-N8 -172°; C5-C7-N8-O9 -142°,0.79
4,C1-O2-C3-O4 0°; O2-C3-C5-F6 -88°; C3-C5-C7-N8 -69°; C5-C7-N8-O9 -178°,0.90
5,C1-O2-C3-O4 4°; O2-C3-C5-F6 173°; C3-C5-C7-N8 61°; C5-C7-N8-O9 143°,0.96
=====
Back to the page.

Letters To a Young Conservative by Dinesh D'Souza
-D'Souza was a policy aid to Ronald Reagan's White House (at the age of 26). Smart guy. Writes and speaks on the virtues of conservatism and the lunacy of liberalism. Naturally, I'm drawn to the man. This book is a series of letters written to a fictitious college student explaining the basic conservative principles. Good stuff.

Heroic Conservatism by Michael Gershon
-Gershon was a speechwriter for Pres. George W. Bush. He claims that the Republican party should back social programs similar to the things President Bush has pushed over the last 8 years. This book is about the Republican Party "regaining its soul by investing in the poor and social equality programs". This is what happens when journalists disregard economics. His claims are examples of out of control government spending. I'm not a fan. Aside from the short-sighted policies, this book is a defense of the character of George W. Bush. There are some touching stories about our 43rd President. The book is ok so far.

Einstein Never Used Flashcards: How Our Kids Really Learn by a bunch of people with difficult names
-I haven't really started this one but it seems interesting. Looking forward to it.

What do I want to read next.........?

Atlas Shrugged by Ayn Rand
-I was told I'd like this one. We'll see.

Tsar by Ted Bell
-Political fiction. This one sounds awesome.

The God Who Smokes: A Scandalous Meditation on Faith by Timothy Stoner
-Anything that challenges commonly held views is valuable even if it is complete nonsense. This one may be great but it also may be crap.

That's what I'm doing. How about you?


Megan said...

I admire how many books you are able to read at one time. With a daughter, keeping house, and going to language school I cannot possibly keep up with that many, but I thought I would share my two since you asked--

Crisis and Hope In Latin America... an Evangelical Perspective
by Emilio Antonio Nuñez C. and William David Taylor
(excellent read so far)

The Book of 1 Peter (our team is memorizing sections of this together. It has been so encouraging and refreshing to study a book in this way)

Megan said...

No, they don't do the whole "nonsense thing" here. We are on the same time and you guys will catch up to us again in the spring. It does make Skyping with my parents before Ana's bedtime a little bit more difficult now though. :)